~~~
Isomers (calculated, isolated molecules, 298.15 K, ±1.5 kJ/mol):

**C6H16O2SSi**

isomer: ΔH relative to the lowest isomer listed (kJ/mol)
C[S@](=O)CO[SiH2]C(C)(C)C: 101
CSC(O)(O)C[Si](C)(C)C: 0
C[S@](=O)C[C@H](O)[Si](C)(C)C: 95

**C9H13N3O2S**

C[C@H]1C[C@@H](OC(=O)n2ccnn2)CCS1: 2
C[C@H]1C[C@H](OC(=O)n2ccnn2)CCS1: 0
~~~

Copy the lines above from the one with "**C9H13N3O2S**" on.

**C9H13N3O2S**

C[C@H]1C[C@@H](OC(=O)n2ccnn2)CCS1: 2
C[C@H]1C[C@H](OC(=O)n2ccnn2)CCS1: 0

Businesses around the country need to update for 2018

By January 11, 2018

2017 will go down in history as the year when Silicon Valley went national. Post-2017 innovation businesses are doing things differently.

It started as one of the smaller themes of last year’s news, during the summer. Numerous articles popped up talking about the alternatives to Silicon Valley as a place to set up business. The tech sector, it seemed, was moving house, and bored even of the top metropolitan areas like New York.

Millennials are now in the marriage-and-kids stage of life and looking outside of the traditional creative hubs. Cheaper, quieter areas were fresh with investment and ready to be gentrified. If Silicon Valley’s role as the global capital of tech was being undermined, what other fundamentals could be questioned?

Well, the long-held status of the IPO as the final and ultimate goal of VC investors, and the watershed of maturity for a tech company. Snap Inc. still gave an IPO a shot and it did not go well. No, instead tech companies have gone for huge late-stage funding rounds, in part fuelled by players like SoftBank. And why not? Why justify yourself to the entirety of Wall Street when you can get the same money and justify yourself to a handful of investors, doubtless listening more intently and more open to strategic discussion.

The trend was further solidified in 2017’s closing moments, as SoftBank closed its deal with Uber for a 14% stake in the company for $1.25 billion (a deal originally touted as being worth $10 billion).

Part of the reason for this is the continued drive towards the customer-led tech business model: get customers, because once you do, earning revenue and profit is just maths. This is characterised by Amazon’s famous 1% profit margin. It requires aggressively engaging with customers rather than trying to isolate yourself in a corner of the market and sealing yourself off from the need to really compete with ‘economic moats’.

‘Economic moats’ was a term Warren Buffet made famous when he described a businesses ability to maintain an element of competitive advantage which would shield the companies long-term profit and market share. Removing these requires a new way of operating as a business, says Martin Hoffman, CEO and founder of Business & Investor Labs, who’ve just released their BIClabs training course on ‘Business 3.0’.

“Many business leaders are scrambling to capitalize on the immense opportunities that the digital revolution brings but they are still using outdated modes of thinking, which were formed in the Industrial Age” says Hoffman. “Much of this does not apply anymore today. These leaders know that, but they need a hand in separating the real significant changes from the noise and hype”.

Hoffman’s point feeds back into the fact that tech companies are setting up shop far from Silicon Valley. The other way to look at the phenomenon is that Silicon Valley’s way of doing business is now bleeding out into businesses far and wide. And Hoffman’s point is that businesses across North America need to all get up to speed with the way things now operate in order to make the most of their business.